Jamie C. Beard, Esq.
The past 24 hours has been a schadenfreude party in Texas for hydrocarbon proponents as frozen wind turbines and solar panels covered with snow in the worst winter storm in since the 1980s have contributed to rolling blackouts across the state. This piece is not intended to pile on top of or support those sentiments. I am a supporter of the energy transition. I do not believe that this rare storm should be used as an excuse to justify prolonging our reliance on hydrocarbons a second longer than we must in our quest toward a clean energy future. But there is a commonality – a point underlying all of the love pouring out for oil and gas that I very much agree with. Oil and gas is baseload. And we need baseload.
I recently had a tensioned call with a rather famous proponent of solar and wind who stated during our discussion with absolute authority, and without a hint of uncertainty that baseload is dead. Dead. As in, we don’t need it. Period. This isn’t a one off. I met a similar reception at a clean energy conference recently where I spoke to an audience of traditional renewables supporters. When I mentioned the need for baseload in our energy future, the reactions were words like “myth” and “debunked.” I may as well have been a member of QAnon given the tone of the reactions.
I drafted this article a few weeks ago, then saying that we should call California to ask whether baseload is dead. But as of today, we can also call Texas. And Germany. As we push many billions of dollars of investment in intermittent renewables onto the grid over the coming years, this is a problem that will get worse if not addressed. We have to start being honest if we want to solve energy and avoid global repeats of the unexpected (and life threatening) blackouts that are being experienced by Texans currently.
The fact of the matter is utilities love baseload, and they are dying to get their hands on the elusive green baseload to support transition and avoid price hikes. Geothermal. Geothermal. Geothermal. Hey world. Geothermal.
Next comes a data listing. The page continues afterwards.
=====
Crystal structures (calculated, machine-learned potential, ±1.2 kcal/mol per atom)

Al2O3
Space group P1 (No. 1), 100 atoms in the conventional cell
Cell: a = 9.667 Å, b = 10.327 Å, c = 10.652 Å, α = 88.34 °, β = 89.99 °, γ = 89.73 °
Al: neighbours 4 to 6 O at 1.68–2.28 Å
O: neighbours 2 to 4 Al at 1.68–2.28 Å
Volume 53.1 Å³ per formula unit, formation energy -378 kcal/mol

Mg2ScCr3S8
Space group R-3m (No. 166), 42 atoms in the conventional cell
Cell: a = 7.233 Å, c = 17.788 Å
Mg ×6 at 0.6667 0.3333 0.2086; neighbours 4 S at 2.40–2.45 Å
Sc ×3 at 0.3333 0.6667 0.1667; neighbours 6 S at 2.54 Å
Cr ×9 at 0.5000 0.0000 0.0000; neighbours 6 S at 2.42–2.44 Å
S ×6 at 0.6667 0.3333 0.0709; neighbours 3 Cr at 2.44 Å, 1 Mg at 2.45 Å
S ×18 at 0.1781 0.3562 0.0749; neighbours 1 Mg at 2.40 Å, 2 Cr at 2.42 Å, 1 Sc at 2.54 Å
Volume 268.7 Å³ per formula unit, formation energy -446 kcal/mol

CeBiW2O9
Space group C2/c (No. 15), 104 atoms in the conventional cell
Cell: a = 10.188 Å, b = 9.881 Å, c = 13.645 Å, β = 102.76 °
Ce ×8 at 0.3515 0.5201 0.3821; neighbours 10 O at 2.38–3.24 Å
Bi ×8 at 0.9388 0.4091 0.3598; neighbours 8 O at 2.19–2.87 Å
W ×8 at 0.7066 0.7031 0.3824; neighbours 6 O at 1.76–2.31 Å
W ×8 at 0.0766 0.7638 0.3646; neighbours 6 O at 1.80–2.17 Å
O ×8 at 0.8659 0.7792 0.3702; neighbours 2 W at 1.83–2.17 Å, 1 Ce at 2.39 Å
O ×4 at 0.0000 0.6400 0.2500; neighbours 2 W at 2.00 Å, 2 Bi at 2.87 Å
O ×8 at 0.7507 0.2579 0.3555; neighbours 1 W at 1.80 Å, 1 Bi at 2.42 Å, 1 Ce at 2.56 Å
O ×8 at 0.1350 0.3813 0.3047; neighbours 1 W at 2.10 Å, 2 Bi at 2.22–2.30 Å, 1 Ce at 2.61 Å
O ×8 at 0.7083 0.5700 0.2973; neighbours 1 W at 1.76 Å, 1 Ce at 2.44 Å, 1 Bi at 2.81 Å
O ×4 at 0.0000 0.8873 0.2500; neighbours 2 W at 2.00 Å, 2 Ce at 2.91 Å
O ×8 at 0.0188 0.2031 0.3840; neighbours 1 W at 1.92 Å, 1 Bi at 2.19 Å, 1 Ce at 2.48 Å
O ×8 at 0.7699 0.6220 0.5027; neighbours 2 W at 1.81–2.31 Å, 1 Ce at 2.61 Å
O ×8 at 0.0772 0.9107 0.4471; neighbours 1 W at 1.84 Å, 2 Ce at 2.38–2.52 Å
O ×8 at 0.0799 0.6211 0.4468; neighbours 1 W at 1.80 Å, 2 Bi at 2.67–2.70 Å, 1 Ce at 3.24 Å
Volume 167.5 Å³ per formula unit, formation energy -731 kcal/mol

Pd3Cd
Space group P6_3/mmc (No. 194), 8 atoms in the conventional cell
Cell: a = 5.584 Å, c = 4.571 Å
Cd ×2 at 0.6667 0.3333 0.2500; neighbours 12 Pd at 2.79 Å
Pd ×6 at 0.3306 0.1653 0.7500; neighbours 8 Pd at 2.77–2.82 Å, 4 Cd at 2.79 Å
Volume 61.7 Å³ per formula unit, formation energy -28 kcal/mol

Li2Cu5Si4O14
Space group P-1 (No. 2), 25 atoms in the conventional cell
Cell: a = 5.417 Å, b = 7.374 Å, c = 7.731 Å, α = 114.70 °, β = 90.51 °, γ = 105.90 °
Li ×2 at 0.7658 0.8915 0.5495; neighbours 5 O at 1.94–2.19 Å
Cu ×2 at 0.0819 0.3858 0.8161; neighbours 4 O at 1.88–1.98 Å
Cu ×2 at 0.3391 0.4210 0.2889; neighbours 5 O at 1.92–2.36 Å
Cu ×1 at 0.0000 0.0000 0.0000; neighbours 4 O at 1.91–1.95 Å
Si ×2 at 0.7991 0.2149 0.4013; neighbours 4 O at 1.60–1.66 Å
Si ×2 at 0.4986 0.2264 0.8594; neighbours 4 O at 1.61–1.64 Å
O ×2 at 0.1073 0.8234 0.4213; neighbours 1 Si at 1.62 Å, 1 Cu at 1.88 Å, 2 Li at 1.94–2.19 Å
O ×2 at 0.6977 0.7726 0.9830; neighbours 1 Si at 1.62 Å, 2 Cu at 1.95 Å
O ×2 at 0.4113 0.3356 0.7326; neighbours 1 Si at 1.64 Å, 2 Cu at 1.98–2.00 Å, 1 Li at 2.12 Å
O ×2 at 0.9684 0.8148 0.7334; neighbours 1 Si at 1.64 Å, 2 Cu at 1.91–2.00 Å, 1 Li at 2.13 Å
O ×2 at 0.4671 0.9815 0.7180; neighbours 2 Si at 1.63–1.66 Å, 1 Li at 2.16 Å
O ×2 at 0.2915 0.5820 0.5488; neighbours 1 Si at 1.60 Å, 2 Cu at 1.92–2.36 Å
=====
Back to the page.
So let’s talk straight about why folks in intermittent renewables seem adamant that we don’t need baseload. In my view, there are two primary reasons – none that anyone will admit publicly. The first is that the word baseload is and has always been associated with oil, gas, coal and nuclear. And these four words cause allergic reactions in environmental circles. Baseload is bad because baseload is dirty. Therefore, even though we need it, we can’t say we need it because we’d be admitting that we need something dirty. So instead of taking the issue seriously, we wax poetic about energy storage technologies and how they will catch up in efficiency, cost, scale. How magic grid management techniques can solve this – mostly. Build the turbines and install the panels and the energy storage will come. And shh let’s not talk about lithium mining…Right?
The second reason is all about capitalism. Adding baseload capacity to the grid will limit the growth of intermittent renewables, because baseload tends to be inflexible. As much as we like to make drum circles around solar and wind farms, the fact is they are raw capitalism at its best - profit making enterprises, many with developers who have no interest in environmental causes or preservation, with fierce lobbying and everything climate and environmental activists love to hate associated.
So what if there were a green energy option that happened to be baseload? Are we still going to call the benefits of baseload a myth? Could we admit then that we do, in fact, need – even want - baseload? Let’s try it. Geothermal is green baseload. For geothermal to succeed and grow, we’ve got to embrace and leverage the strengths of the energy source, and baseload capability is one of geothermal’s best. There are others. Tiny footprint compared to other renewables. 10X smaller than wind – even zero footprint if we put closed loop geothermal plants in underground facilities. Geothermal is secure from extreme weather events, and has nonexistent end of life disposal issues in comparison to other renewables. It requires little or no rare earth mining to feed its supply chain. And it’s baseload. Arguably the only truly green baseload in the world. Solar and wind developers who view baseload as a limit on their potential for growth probably aren’t going to like this, nor want another clean energy competitor. But what about people who just want to use the best tools in the shed and go as fast as we can to fix climate change. How about it?
And while I’m advocating here that proponents of traditional renewables need to get religion about the need for grid stability and baseload, geothermal and their oil and gas suitors need to start owning what they are and do as well. As it stands now, geothermal developers prefer to use the language “well construction” instead of drilling. “Hydroshearing” instead of “Hydraulic Fracturing.” “Dispatchable” instead of “Baseload.” We need to stop the BS there. We can’t expect to succeed by insulting the intelligence of the public. And the reality is strength, not weakness. Yes, geothermal involves drilling. We are leveraging a highly skilled global workforce using assets, technologies and methodologies that already exist to develop clean energy. That’s awesome! Yes, some geothermal concepts utilize fracking techniques. Decades of technology development and know-how can be transitioned and applied to develop clean energy. That’s awesome!
-- a table of results --
+++
## Mixtures of solids and their lowest-energy products at 0 K (computed)

RbBr + Ir: no products of lower energy found
MoS2 + Os: no products of lower energy found

---

PdSe2 + PuSe2: no products of lower energy found
IrTe2 + Sc2Te3: no products of lower energy found
HfF4 + CeF4: no products of lower energy found
4 PI3 + 3 Hf = 4 P + 3 HfI4   −1395 ± 40 kJ/mol

---

BiBr3 + SnBr2: no products of lower energy found
EuSe + Ag: no products of lower energy found

---

LiI + Cs → Li + CsI   -18 ± 1.4 kcal/mol
12 TiCl4 + 16 Sm → 5 Ti + 16 SmCl2 + Ti7Cl16   -1657 ± 18 kcal/mol

---

RhCl3 + ScCl3: no products of lower energy found
USe3 + ReSe2: no products of lower energy found
2 VCl5 + TlCl -> TlCl3 + 2 VCl4   -26 ± 2 kcal/mol

---

PdS + 2 PbS2 ⟶ S + 2 PbS + PdS2   -23 ± 30 kJ/mol
9 TlCl + 3 Ta ⟶ 7 Tl + Tl2Ta3Cl9   -48 ± 40 kJ/mol
Cs2O + Nb2O5 ⟶ 2 CsNbO3   -371 ± 16 kJ/mol
2 ZrBr4 + Cd ⟶ CdBr2 + 2 ZrBr3   -120 ± 20 kJ/mol
HgO + Cu ⟶ Hg + CuO   -66 ± 6 kJ/mol
RuSe2 + PuSe2: no products of lower energy found
2 HCl + 2 Cs ⟶ H2 + 2 CsCl   -649 ± 30 kJ/mol
2 BiCl3 + 3 V ⟶ 2 Bi + 3 VCl2   -617 ± 20 kJ/mol
+++
(end of the data)
And Geothermal is BASELOAD. Own it. Own it all.